
Police transparency would help solve crimes faster in Sioux Falls

I found this comment very telling but not surprising from SFPD communications officer, Sam Clemens;

As the public Information officer or PIO, his job is to inform the public, but sometimes that conflicts with police work. Clemens says it’s probably the hardest part of his job.

“I’ve got detectives and police officers that are saying no we don’t want to say that we don’t want that information out because it could jeopardize the investigation, it could jeopardize the case. But if we don’t give out information then people start filling in their own blanks and that’s the challenging part for me is to find where that line is,” Clemens said.

Besides minors committing crimes, Marsy’s Law and HIPAA the police can tell the public quite a bit. I would even argue that the more they tell us the faster crimes are solved.

The easiest way to increase transparency is to make organizational charts, policies, and procedures, yearly reports, crime incidents, traffic stops, or arrests public. Thanks to the internet, it is now easier than ever to share this information with the world. Many agencies are incorporating this already by publishing annual reports that are open to the public and which disclose crime statistics from previous years.

While the SFPD does do some of these things they need to do more;

Why is it that so many police organizations feel that so much of the information they possess is a secret? I am not speaking about investigatory information that will impede the solving of a case, hinder its successful prosecution or leave an innocent person convicted in the press. Nor am I talking about specific protocols that are tactical in nature, even though the amount of knowledge regarding police TIPs known to the public is shocking. Due solely to his love of video games, my 17-year-old son and I can have meaningful and informed conversations on room-clearing tactics and weapon systems. What I am referring to — and what the public wants to know — is why and how police officers and law enforcement executives make their decisions. What are we thinking, and what is driving us? In a world where conspiracy theories abound, and the public has reached a boiling point over the accuracy and misperceptions of police, if we were to “pull back the curtains” and let the fresh, cleansing power of transparency shine in those dark places, we can illuminate any issue with honest and truthful responses. This is transparency in action, and the only way forward is to build and maintain trust with the public. Due to a lack of transparency, that is something we have lost in recent decades.

I’m not sure a lack of transparency culture only exists in the SFPD, that kind of culture comes from the top down and we know what kind of relationship City Hall and Carnegie Town Hall have with transparency.

Mayor TenHaken pens rare Op Ed

Imagine my surprise when I found this Op Ed by the Mayor in the Argus today. I can’t remember the last time he wrote an Op Ed in the Argus (or should we say one of his minions). I suspect there has been some push back by VIPs in the community about crime prevention;

Our per-capita violent crime rates have been largely flat for the past decade, and that is true again for 2022.

While this is true when you compare to population growth, the crimes have become more violent and drug related. I’m not putting this entirely on PTH, even though he has had 4 years to do something about it. The past two police chiefs essentially hid in their offices doing little to address the drug related crimes. Chief Thum has decided to tackle it with 1,000 times more transparency than the last couple of guys but he does need the mayor, his boss, to step up.

The Sioux 52 Mentoring Initiative was set up to intentionally begin addressing challenges we were seeing with juvenile crime. 

I commend this program. Mentoring is essential to help keep youth out of trouble. After winning re-election PTH handed the program over to the HelpLine Center. I’m fine with that except when an elected official starts an initiative they need to stick with even after leaving office. It’s one thing to applaud mentoring programs but on the other hand turn them over to a private entity.

Crime largely has to do with economic status. I don’t believe middle class and lower middle class individuals in Sioux Falls ever fully recovered from the 2008 recession in which wages were frozen for several years. While businesses complain they can’t find workers and can’t afford to pay more, the problem is they never kept up to begin with, wages were stagnant for over a decade while the cost of housing has skyrocketed. The math just doesn’t add up.

It’s the tale of two cities. Over the summer I have decided to ride my bike through neighborhoods (logging almost 3,000 miles since last November) and came to the conclusion that 18th street (west to east) is the dividing line. The further South you go the better the residential neighborhoods, the further North, not so much. While there are pockets like extreme NE and NW for the most part the city is divided in economic status, infrastructure upgrades and housing.

When Janet Brekke was on the council she pushed hard for a pilot program to fix up some of these neighborhoods which would have required a heavy lift from the city when it comes to infrastructure. The solution the city offered was slab on grade tract homes between Brandon and Washington HS. Hardly what Brekke was envisioning. If we don’t address building density in our core for affordable housing in this community ASAP I’m afraid crime is only going to get worse.

Fighting crime means fighting for a more sustainable economy in Sioux Falls, FOR EVERYONE! As that line on 18th street gets wider crime is only going to rise.

Help find Stolen Historical Marker

Please share if you are around SF. The sign was stolen from Terrace Park last week. I’m hoping someone here can help us get it back. I am (Aaron) putting up $100 for information that leads to its retrieval, no questions asked. We all have done dumb stuff in our lives, and I would chalk this theft as dumb stuff. The sign is about 2 feet by 3 feet and has a picture of the Phillips House on it. It should be recognizable. If anyone has any information, please reach out. We just want the sign back where it should be.

You can Message Aaron Skonhovd if you have any leads. He lives close to the park.

Sioux Falls Slumlords; The Tale of Two Cities

I have been aware of this situation for awhile from seeing it on FB, but never realized just how bad it was;

Roach infestations, mold and broken security doors, leading to homeless encampments. Those are just a few of the issues that low-income tenants are facing living in various properties in Sioux Falls owned by Tzadik Management.

Pasted in at this point: calculated results
____________
Polymorphs of SmRu2 (computed, from a machine-learned potential, ±1.9 kJ/mol)

a) P6_3/mmc, 53.5 Å³ per formula unit, energy above the lowest 0.0 kJ/mol
   Sm: 12 Ru at 3.10–3.19 Å, 4 Sm at 3.26 Å
   Ru: 6 Ru at 2.71 Å, 6 Sm at 3.10 Å
   Ru: 6 Ru at 2.59–2.71 Å, 6 Sm at 3.10–3.19 Å
b) Fd-3m, 53.7 Å³ per formula unit, energy above the lowest 7.0 kJ/mol
   Sm: 12 Ru at 3.13 Å, 4 Sm at 3.27 Å
   Ru: 6 Ru at 2.67 Å, 6 Sm at 3.13 Å

---

Polymorphs of Sm3RuO7 (±7 meV/atom)

a) Pna2_1, 143.4 Å³ per formula unit, relative energy 0 meV/atom; a = 14.597 Å, b = 7.369 Å, c = 10.667 Å
   Sm: 7 to 8 O at 2.22–2.79 Å
   Ru: 6 O at 1.91–1.99 Å
   O: 0 to 2 Ru at 1.91–1.99 Å, 2 to 4 Sm at 2.22–2.79 Å

b) Cmcm, 143.3 Å³ per formula unit, relative energy 4 meV/atom; a = 10.665 Å, b = 7.242 Å, c = 7.423 Å
   Sm: 7 to 8 O at 2.24–2.64 Å
   Ru: 6 O at 1.95 Å
   O: 0 to 2 Ru at 1.95 Å, 2 to 4 Sm at 2.24–2.64 Å

-----

Relaxed crystal structures (calculated, ±0.05 eV/atom)

BaTm2O4
Space group Pnma (No. 62), 28 atoms in the conventional cell
Cell: a = 10.308 Å, b = 3.402 Å, c = 11.980 Å
Ba ×4; neighbours 8 O at 2.69–2.90 Å
Tm ×4; neighbours 6 O at 2.23–2.30 Å
Tm ×4; neighbours 6 O at 2.21–2.29 Å
O ×4; neighbours 3 Tm at 2.23–2.27 Å, 2 Ba at 2.85–2.90 Å
O ×4; neighbours 3 Tm at 2.21–2.29 Å, 2 Ba at 2.70 Å
O ×4; neighbours 3 Tm at 2.26–2.30 Å, 2 Ba at 2.69 Å
O ×4; neighbours 3 Tm at 2.27 Å, 2 Ba at 2.90 Å
Volume 105.0 Å³ per formula unit, formation energy -3.680 eV/atom

KCaNi2H3Se2O10
Space group P1 (No. 1), 19 atoms in the conventional cell
Cell: a = 5.434 Å, b = 5.611 Å, c = 9.337 Å, α = 87.76 °, β = 79.48 °, γ = 66.64 °
K ×1; neighbours 8 O at 2.57–3.36 Å
Ca ×1; neighbours 4 O at 2.15–2.64 Å
Ni ×1; neighbours 5 O at 1.93–2.13 Å
Ni ×1; neighbours 5 O at 1.87–2.14 Å
H ×1; neighbours 1 O at 0.97 Å
H ×1; neighbours 1 O at 1.01 Å
H ×1; neighbours 1 O at 1.03 Å
Se ×1; neighbours 3 O at 1.64–1.76 Å
Se ×1; neighbours 4 O at 1.59–1.72 Å
O ×1; neighbours 1 Se at 1.64 Å, 2 K at 2.73–3.15 Å
O ×1; neighbours 1 Se at 1.59 Å, 2 K at 2.63–3.36 Å
O ×1; neighbours 1 Se at 1.76 Å, 1 Ca at 2.34 Å, 1 K at 2.93 Å
O ×1; neighbours 1 Se at 1.70 Å, 1 Ca at 2.20 Å, 1 K at 2.57 Å
O ×1; neighbours 1 Se at 1.64 Å, 1 Ni at 2.00 Å, 1 K at 2.94 Å
O ×1; neighbours 1 Se at 1.64 Å, 1 Ni at 1.97 Å, 1 K at 2.68 Å
O ×1; neighbours 1 H at 0.97 Å, 2 Ni at 1.96–2.00 Å
O ×1; neighbours 2 H at 1.01–1.03 Å, 2 Ni at 2.10–2.12 Å
O ×1; neighbours 2 Ni at 1.87–1.93 Å, 1 Ca at 2.15 Å
O ×1; neighbours 1 Se at 1.72 Å, 2 Ni at 2.13 Å, 1 Ca at 2.64 Å
Volume 256.8 Å³ per formula unit, formation energy -1.277 eV/atom

TbNbO4
Space group P4/nbm (No. 125), 12 atoms in the conventional cell
Cell: a = 5.363 Å, c = 5.076 Å
Tb ×2; neighbours 8 O at 2.36 Å
Nb ×2; neighbours 8 O at 1.88–2.66 Å
O ×8; neighbours 2 Nb at 1.88–2.66 Å, 2 Tb at 2.36 Å
Volume 73.0 Å³ per formula unit, formation energy -3.416 eV/atom

MnF4
Space group Pbam (No. 55), 10 atoms in the conventional cell
Cell: a = 4.568 Å, b = 8.935 Å, c = 2.885 Å
Mn ×2; neighbours 6 F at 1.73–1.87 Å
F ×4; neighbours 1 Mn at 1.73 Å
F ×4; neighbours 2 Mn at 1.87 Å
Volume 58.9 Å³ per formula unit, formation energy -2.191 eV/atom

K3AsF6
Space group R3m (No. 160), 30 atoms in the conventional cell
Cell: a = 10.267 Å, c = 9.366 Å
K ×9; neighbours 6 F at 2.54–3.14 Å
As ×3; neighbours 3 F at 1.81 Å
F ×9; neighbours 1 As at 1.81 Å, 3 K at 2.76–3.14 Å
F ×9; neighbours 3 K at 2.54–2.62 Å
Volume 285.2 Å³ per formula unit, formation energy -2.574 eV/atom

SrY2S4
____________

Part of the issue is that code enforcement and the health department really doesn’t enforce much of anything unless you are a lowly homeowner;

“We have a pretty good rapport with the regional managers from Tzadik and the property maintenance staff from the city and they seem to address it pretty quickly,” Tobias said.

Yeah, I bet you have a pretty good rapport, which means turn the other cheek. I heard during the pandemic when most city employees were hiding in their basements, few inspections were happening. I have been complaining about the complex/lot at 15th and Cliff for years which consists of several empty buildings with roofs falling in, and two abandoned houses all owned by the same person and the city has done little to nothing. But they did show up in my neighborhood to spray my sidewalk in front of my house for a ¼ inch crack. Git R’ Done!

This is a prime example of the tale of two cities. While we have tax payer incentivized condos and parking ramps going up downtown, we have a crumbling housing system in our core that has been going on since I moved here in 1991. The city leaders and staff just turn the other way. There has also been a rumor circulating that affordable housing in our core is being hoarded and not being rented out or sold for rehabilitation.

When I hear our current elected officials talk about the housing crisis in Sioux Falls and all the fabulous things that are going to do, I know better. I am pretty sure if they can’t figure out a minor roach infestation, they are going to really struggle rebuilding the core.

I encourage people to vote for Brekke, Reistroffer, Ingle and Pam Cole in the upcoming election if they want to see a council that will work on these issues.